3.8.3.In juni-juli 2010 is tussen Heerema en OWB DN een raamcontract met betrekking tot de koop en verkoop van scheepsbrandstoffen gesloten. Van die raamovereenkomst maken “Terms and Conditions” deel uit, die de volgende bepalingen bevatten:
H.1 Title in and to the Bunkers delivered and/or property rights in and to such Bunkers shall remain vested in the Seller until full payment has been received by the Seller of all amounts due in connection with the respective delivery.
H.2 Until full payment of any amount due to the Seller has been made, the Buyer shall not be entitled to use the Bunkers other than for the propulsion of the Vessel, nor mix, blend, sell, encumber, pledge, alienate, or surrender the Bunkers to any third party or other Vessel.
I.5 Any delay in payment shall entitle the Seller to interest at, presently, the rate of 2 (two) percent per month or any part thereof without prejudice to any rights or remedies available to the Seller [..]
P.1 This agreement shall be governed and construed in accordance with English law.”
Onder verband van deze raamovereenkomst heeft [gedaagde] in september 2014 van OWB DN de [naam schip 2] -partij gekocht voor de prijs van US$ 838,00 per mt ter aflevering aan boord van de ‘ [naam schip 2] ’ te Rotterdam begin oktober 2014.
Voorts heeft [gedaagde] in het kader van deze raamovereenkomst begin oktober 2014 van OWB DN de [naam schip 1] -partij gekocht voor de prijs van US$ 779,00 per mt ter aflevering aan boord van de ‘ [naam schip 1] ’ te Rotterdam op 6 oktober 2014.
3.8.5.OWB NL heeft de [naam schip 2] -partij op of omstreeks 12 september 2014 en de [naam schip 1] -partij op of omstreeks 2 oktober 2014 ingekocht bij Argos. Ter zake van die koopovereenkomsten hebben zowel Argos als OWB NL bevestigingen gestuurd.
In de bevestigingen van Argos aan OWB NL staat onder meer:
- a) dat koper is OWB NL;
- b) dat verkoper is Argos;
- c) dat de partijen scheepsbrandstoffen moeten worden afgeleverd aan boord van de ‘ [naam schip 1] ’, respectievelijk de ‘ [naam schip 2] ’;
- d) dat de NOVE-voorwaarden van toepassing zijn.
Als “Payment Terms” staat daarin: “Payment of invoice is due immediately, and will have to be credited telegraphically to our account within 30 Days nett [..]”.
In de bevestigingen van OWB NL aan Argos staat onder meer dat de koop voor rekening (“account”) van OWB NL komt en dat de partijen scheepsbrandstoffen moeten worden afgeleverd aan boord van de ‘ [naam schip 1] ’, respectievelijk de ‘ [naam schip 2] ’.
Als betalingsconditie staat daarin: “Payment within 30 days from date of delivery against hard copy invoice”.
3.8.6.Argos heeft de [naam schip 2] -partij vanuit het mts ‘ [naam schip 3] ’, eigendom van Beaufort -Trans A.G., op of omstreeks 8 oktober 2014 te Rotterdam afgeleverd aan boord van de ‘ [naam schip 2] ’.
Ter zake van die aflevering zijn een op 8 oktober 2015 gedateerde Bunkerrequisition en een op 8 oktober 2014 gedateerde Bunker delivery note opgemaakt, beide op het papier van Argos. Vanwege de ‘ [naam schip 2] ’ zijn de beide documenten ondertekend door een werktuigkundige (hierna: de wtk).
Argos heeft de [naam schip 1] -partij vanuit het mts ‘ [naam schip 4] ’, eigendom van Decoil International Oil and Trading B.V., op of omstreeks 6 oktober 2014 te Rotterdam afgeleverd aan boord van de ‘ [naam schip 1] ’.
Ter zake van die aflevering zijn een op 6 oktober 2014 gedateerde Bunkerrequisition en een Bunker delivery note opgemaakt, beide op het papier van Argos. Vanwege de ‘ [naam schip 1] ’ zijn de beide documenten ondertekend en afgestempeld door een wtk.
De Bunkerrequisition luidt als volgt:
Received for use as bunkers on board: BDR Nr. [nummer]
MV : [‘ [naam schip 2] ’, respectievelijk ‘ [naam schip 1] ’; rechtbank]
IMO Number : [..]
Port of Supply : ROTTERDAM
Date : OCTOBER [8, respectievelijk 6; rechtbank], 2014
Bunkerbarge : [‘ [naam schip 3] ’, respectievelijk ‘ [naam schip 4] ’; rechtbank]
I, the undersigned master, chief engineer or vessel’s representative, hereby request in the name of the owners of the above mentioned vessel, to deliver to this vessel the following quantities of Marine Fuels for use as bunkers:
[volgt beschrijving van de partijen scheepsbrandstoffen; rechtbank]
~~~
Geometry of COC/C=C/[C@@H]1C[C@@H]1CCl, C8H13ClO (calculated, gas phase, Å, at the energy minimum)

23
COC/C=C/[C@@H]1C[C@@H]1CCl C8H13ClO
C -0.728 1.401 2.424
O 0.568 0.939 2.743
C 0.770 -0.405 2.342
C 0.944 -0.542 0.861
C 0.094 -1.212 0.080
C 0.189 -1.370 -1.388
C 1.135 -0.564 -2.229
C -0.344 -0.300 -2.319
C -0.861 0.981 -1.759
Cl -2.553 0.799 -1.185
H -1.490 0.803 2.934
H -0.791 2.430 2.765
H -0.926 1.363 1.351
H 1.672 -0.729 2.859
H -0.065 -1.030 2.679
H 1.813 -0.052 0.436
H -0.765 -1.687 0.544
H 0.000 -2.377 -1.736
H 1.618 -1.050 -3.062
H 1.734 0.186 -1.733
H -0.860 -0.654 -3.201
H -0.876 1.771 -2.504
H -0.279 1.302 -0.901

Rotational constants (GHz): 1.352, 0.758, 0.546
~~~
-- end --
The oil supplied is in conformity with regulations 14(1) and 18(1) of Annex VI to Marpol 73/78.
I place this order to enable the vessel to proceed on her voyage. This order is given irrespective of the fact that charterers, if any, have likewise ordered these bunkers. In addition, I understand and agree that my owners shall be likewise liable for any lighterage and other expenses incurred as a result of me rejecting the whole or any part of the delivery duly ordered by this requisition. I herewith agree that this contract is subject to your general terms of sale and delivery.
I, the undersigned master, chief engineer or vessel’s representative, confirm by signing this Bunkerrequisition form that the sampling procedure will be accepted and that I am hereby invited to witness the gauging of the tankbarge(s) or the reading of the meterwork before and after delivery. The barge soundings meter readings are binding.
In my presence, 4 numbered samples which must be sealed, marked with a label of [Argos], representing the quality of the oil we bunkered, were drawn. I signed the samples, 2 will be kept in stock with the supplier for a period of 3 months from the day of delivery, and 2 samples will be kept on board of the seagoing vessel.
No disclaimer stamp of any kind or form will be accepted on the Bunker Delivery Receipt, nor, should any such stamp be applied, will it alter, change or waive the seller’s maritime lien against the vessel, or waive the vessel’s ultimate responsibility for the debt incurred through this transaction.
The ship’s management is urgently requested to appoint staff members for the supervision of the hose and the connection. The ship’s engineers in charge of the bunkering operation must not close valves on board without first giving ample warning to the attendant of the bunkerbarge.
Furthermore, prior to bunkering operations every precaution should be taken to eliminate contamination of the watersurface by oil spillage, such as placing of drip pans, closing of the scuppers etc.
What follows is calculated results that someone left in the article.
____________
Calculated heats of reaction (gas phase, 298.15 K, ±0.6 kcal/mol)

reaction: type | reaction enthalpy (kcal/mol) | Gibbs energy of reaction (kcal/mol)
OC1CCCC(Br)N1 + ammonia (N) ⇌ NC1CCCC(O)N1 + hydrogen bromide (Br): exchange of bromine for amino | 7.1 | 7.5
OC1CCCC(Br)N1 + hydrogen chloride (Cl) ⇌ OC1CCCC(Cl)N1 + hydrogen bromide (Br): exchange of bromine for chlorine | 2.5 | 2.5
OC1CCCC(Br)N1 + chlorine (ClCl) ⇌ OC1CCCC(Cl)(Br)N1 + hydrogen chloride (Cl): chlorination of a saturated carbon | -25.8 | -25.2
OC1CCCC(Br)N1 ⇌ O=C1CCCC(Br)N1 + hydrogen ([H][H]): loss of hydrogen from the alcohol | 5.8 | -3.5
C#Cc1cncc(O)n1 + nitric acid (O[N+](=O)[O-]) ⇌ C#Cc1cnc([N+](=O)[O-])c(O)n1 + water (O): nitration of the aromatic ring with nitric acid | -25.9 | -24.3
C#Cc1cncc(O)n1 + nitric acid (O[N+](=O)[O-]) ⇌ C#Cc1nc(O)cnc1[N+](=O)[O-] + water (O): nitration of the aromatic ring with nitric acid | -22.2 | -21.2
C#Cc1cncc(O)n1 + hydrogen ([H][H]) ⇌ C=Cc1cncc(O)n1: hydrogenation of the C#C bond to C=C | -44.6 | -35.6
C#Cc1cncc(O)n1 + chlorine (ClCl) ⇌ C#Cc1cnc(Cl)c(O)n1 + hydrogen chloride (Cl): chlorination of the aromatic ring | -28.5 | -28.0
C=CCC(N)=NO + 1,3-butadiene (C=CC=C) ⇌ NC(CC1CC=CCC1)=NO: Diels-Alder reaction with 1,3-butadiene | -39.4 | -24.6
C=CCC(N)=NO + bromine (BrBr) ⇌ NC(CC(Br)CBr)=NO: addition of bromine to the C=C bond | -28.6 | -16.6
C=CCC(N)=NO + hydrogen ([H][H]) ⇌ C=CCC(N)NO: hydrogenation of the C=N bond | -4.9 | 3.9
C=CCC(N)=NO + hydrogen chloride (Cl) ⇌ NC(CCCCl)=NO: addition of hydrogen chloride to the C=C bond | -15.2 | -4.0
CC(C)(CO)CS ⇌ CC(C)(C=O)CS + hydrogen ([H][H]): loss of hydrogen from the alcohol | 17.5 | 8.8
CC(C)(CO)CS + methane (C) ⇌ CC(C)CS + ethanol (CCO): exchange of groups with methane | 5.9 | 3.2
CC(C)(CO)CS + chlorine (ClCl) ⇌ CC(CO)(CS)CCl + hydrogen chloride (Cl): chlorination of a saturated carbon | -28.8 | -27.7
CC(C)(CO)CS + chlorine (ClCl) ⇌ CC(C)(CS)C(O)Cl + hydrogen chloride (Cl): chlorination of a saturated carbon | -34.3 | -32.7


Computed enthalpies of isomers (isolated molecules, 298.15 K, from a machine-learned potential, ±0.9 kJ/mol)

C11H14O2

| isomer | enthalpy above the lowest of these (kJ/mol) |
| --- | --- |
| C#C[C@H](C=C)C[C@@H](C=C)OC(C)=O | 0 |
| C#C[C@H](C=C)C[C@H](C=C)OC(C)=O | 0 |

C6H9NO2Si

| isomer | enthalpy above the lowest of these (kJ/mol) |
| --- | --- |
| N#CCCOC(=O)/C=C\[SiH3] | 0 |
| N#CCCOC(=O)/C=C/[SiH3] | 2 |

C11H20N2S

| isomer | enthalpy above the lowest of these (kJ/mol) |
| --- | --- |
| C#C[C@H]1CCCN[C@](S)(N(C)C)[C@H]1C | 0 |
| C#C[C@H]1CCCN[C@@](S)(N(C)C)[C@H]1C | 9 |
| C#C[C@H]1CCCN[C@@](S)(N(C)C)[C@@H]1C | 9 |
| C#C[C@H]1CCCN[C@](S)(N(C)C)[C@@H]1C | 15 |

C9H11NS

| isomer | enthalpy above the lowest of these (kJ/mol) |
| --- | --- |
| CS[N@]1C[C@H]1c1ccccc1 | 0 |
| CS[N@]1C[C@@H]1c1ccccc1 | 11 |


Bond strengths, computed (gas phase, 298.15 K, ±2 kJ/mol):

**N#CCN=CCc1ccccc1**

bond: radicals formed | bond dissociation enthalpy (kJ/mol)
C-H: N#CCN=CCc1cc[c]cc1 + hydrogen atom, [H] | 472.9
C-H: N#CCN=CCc1c[c]ccc1 + hydrogen atom, [H] | 471.6
C-H: N#CCN=CCc1[c]cccc1 + hydrogen atom, [H] | 471.4
C-C: [C]#N + [CH2]N=CCc1ccccc1 | 443.7
C-H: N#CCN=[C]Cc1ccccc1 + hydrogen atom, [H] | 412.6
C-C: [CH2]C=NCC#N + phenyl radical, [c]1ccccc1 | 386.6
C-H: N#CCN=C[CH]c1ccccc1 + hydrogen atom, [H] | 349.2
C-H: N#C[CH]N=CCc1ccccc1 + hydrogen atom, [H] | 348.3
C-C: [CH]=NCC#N + benzyl radical, [CH2]c1ccccc1 | 334.8
C-N: [CH2]C#N + [N]=CCc1ccccc1 | 274.0
____________
Any oil spillage on board will be the sole responsibility of the vessel taking bunkers.
If this warning is ignored the crew of the bunkerbarge will report immediately the slightest indication of contamination to the pertinent authorities.
[volgen handtekeningen en stempels; rechtbank] __________________________________________________________________________
All our offers, agreements of sale resp. purchase, subsequent agreements and other agreements are exclusively governed by the General Conditions of the Dutch Association of Independent Bunker Suppliers deposited at the District Court of Rotterdam
3.8.7.Argos heeft ter zake van de verkoop en aflevering van de [naam schip 1] -partij bij factuur gedateerd 6 oktober 2014 een bedrag van US$ 467.911,02 in rekening gebracht aan:
“Master and/or Owners and/or Charterers of
MV [naam schip 1] and/or
en die factuur geadresseerd aan OWB NL.
De factuur vermeldt als “value date” van de koopprijs: 5 november 2014.
Argos heeft ter zake van de verkoop en aflevering van de [naam schip 2] -partij bij factuur gedateerd 8 oktober 2014 een bedrag van US$ 3.630.025,87 in rekening gebracht aan:
“Master and/or Owners and/or Charterers of
MV [naam schip 2] and/or
en die factuur geadresseerd aan OWB NL.
De factuur vermeldt als “value date” van de koopprijs: 7 november 2014.
3.8.11.Bij e-mail van 14 november 2014 heeft Argos onder meer het volgende aan [gedaagde] medegedeeld:
“Dear Sirs,
Referring to our previous written message (send via Cockett Marine) to you dated 12-11-14, kindly note the following.
We reiterate that the bunkers that you purchased from [OWB NL] and which were delivered to the “ [naam schip 2] ” were sold by us to [OWB NL] under retention of title (“eigendomsvoorbehoud”) as set out in our applicable sales conditions, and we trust that the same or similar sales conditions of [OWB NL] with a similar retention of title clause apply to the sale an delivery by [OWB NL] to you. This means that title in the bunkers still rests with [Argos], and therefore we kindly request you, and insofar as necessary summon you, to fully respect our ownership.
Insofar as necessary, we herewith also invoke the right of reclamation (“recht van reclame”) as set out in Article 7:39 and further of the Dutch Civil Code.
On the basis of the above, we kindly request your immediate confirmation that any outstanding amounts in respect of these bunkers that we delivered to the above mentioned vessel shall be remitted to us directly by you, alternatively that the bunkers will be redelivered to us.
We reserve all our rights.”
3.8.12.[gedaagde] heeft bij e-mail van 18 november 2014 op de e-mail van 14 november 2014 geantwoord met onder meer het volgende:
“You claim that [Argos] has delivered bunkers to [OWB NL]. [ [gedaagde] ] would have received these bunkers from [OWB NL]. Accordingly, you claim redelivery or payment of the outstanding amounts due to [OWB NL]. Please note that we reserve all our rights and remedies in this matter. We dispute your claim for the following (but non-exhaustive) reasons.
[ [gedaagde] ] did not purchase bunkers from [OWB NL]. You have not substantiated or quantified your claim with any underlying documents for our review.
[ [gedaagde] ] did not know neither ought to have known about any retention of title allegedly agreed between Argos and [OWB NL]. [ [gedaagde] ] is not considered Argos’s purchaser, for which reason Argos is not entitled to claim under art. 7:39 DCC. Even if it would be entitled to claim, [ [gedaagde] ]’s good faith is protected by e.g. art. 7:42 and 3:86 DCC. [ [gedaagde] ] is also protected by Art. 7:40 DCC; the bunkers are either burned or mixed with existing bunkers. And, if the requirements of 7:39 DCC would be met, the question remains whether Argos has also retained title under the law of the flag state (Panamanian).
I also emphasize that any conservatory measures against assets or funds of [ [gedaagde] ] or its affiliates are wrongful and will have an unreasonable and disproportionate impact on [ [gedaagde] ]’s activities [..] However, subject to your documentary evidence to reasonably substantiate your alleged claim.”.
3.8.15.Tussen enerzijds [eiseres] en anderzijds [gedaagde] , HMS 2 en HMS 22 is in maart 2015 schuldoverneming overeengekomen en vastgelegd in een akte, die voor zover voor deze beoordeling van belang luidt als volgt:
[partijen [gedaagde] , HMS 2, HMS 22 en [eiseres] ; rechtbank]
A. HMS 2 is the owner of the MV [naam schip 2] and HMS 22 is the owner of the MV [naam schip 1] .
B. Argos supplied the [naam schip 1] Bunkers to MV [naam schip 1] and the [naam schip 2] Bunkers to MV [naam schip 2] .
C. Argos claimed the redelivery of the [naam schip 2] Bunkers and the [naam schip 1] Bunkers on the ground that it had not received payment for the [naam schip 2] Bunkers or the [naam schip 1] Bunkers.
D. Argos transferred all its rights in and relating to claims relating to the [naam schip 1] Bunkers and the [naam schip 2] Bunkers and the delivery thereof to [eiseres] .
E. [eiseres] intends to commence litigation against [gedaagde] , HMS 2 and HMS 22 to recover its alleged claims in relation to (the supply of) the [naam schip 2] Bunkers and the [naam schip 1] Bunkers.
F. [gedaagde] has expressed willingness to take over the liabilities which HMS 2 and HMS 22 may have towards [eiseres] in order to avoid any attachments or arrests of the MV [naam schip 2] and/or the MV [naam schip 1] and in order to ensure that [eiseres] will only commence litigation against [gedaagde] in connection with or arising out of the supply of the [naam schip 2] Bunkers and the [naam schip 1] Bunkers.
G. Based on the information currently available to [gedaagde] , it will not challenge the validity of the assignment between Argos and [eiseres] . [gedaagde] and HMS 2 and HMS 22 nevertheless require an indemnity from [eiseres] for any claims which Argos for any of its assignees — with the exception of [eiseres] ) may make against [gedaagde] and/or HMS 2 and/or HMS 22 and/or the MV [naam schip 2] and/or the MV [naam schip 1] in connection with or arising out of the supply of the [naam schip 2] Bunkers and the [naam schip 1] Bunkers
1. Definitions and construction
1. Capitalised terms used in this agreement shall have the meaning as set out below.
Argos : Argos Bunkering B.V., a private company with limited liability
with it seat (zetel) in Rotterdam, the Netherlands and its registered office at (3016 CE) Javastraat 12 2e verdieping, Rotterdam, the Netherlands.
[naam schip 1] Bunkers : The marine fuels delivered by or on behalf of Argos aboard the
MV [naam schip 1] in the port of Rotterdam on 6 October 2014 in the amount of 600,656 metric tons with product designation GASOIL SULPH. 0.10% - 0.86% MAX.
[naam schip 2] Bunkers : The marine fuels delivered by or on behalf of Argos aboard the MV [naam schip 2] in the port of Rotterdam on 8 October 2014 in the amount of 4,302.507 metric tons with product specification GAS SULPH. 0.10% - 0.86% MAX.
2. Undertakings and waivers